Question | Answer |
Albania | Arnavutluk |
Andorra | Andorra |
Anguilla | Anguilla |
Antigua and Barbuda | Antigua ve Barbuda |
Argentina | Arjantin |
Armenia | Ermenistan |
Aruba | Aruba |
Austria | Avusturya |
Azerbaijan | Azerbaycan |
Bahamas | Bahama Bahamalar, Bahama Adaları |
Barbados | Barbados |
Belarus | Belarusya Also known in Turkish as Beyaz Rusya. |
Belgium | Belçika |
Belize | Beliz Belize |
Bermuda | Bermuda |
Bolivia | Bolivya |
Bosnia and Herzegovina | Bonsa-Hersek |
Brazil | Brezilya |
British Virgin Islands | İngiliz Virgin Adaları |
Bulgaria | Bulgaristan |
Canada | Kanada |
Caribbean Netherlands | Karayıp Hollandası Includes the islands of Bonaire, Sint Eustatius and Saba, with the same spelling in Turkish. |
Cayman Islands | Keyman Adaları Cayman Adaları |
Central America | Orta America |
Chile | Şili |
Colombia | Kolombiya |
Costa Rica | Kosta Rika Kostarika |
Croatia | Hırvatistan |
Cuba | Küba |
Curaçao | Kurasao |
Cyprus | Kıbrıs For the time being, Cyprus (The Republic of...) is a full member of the EU, but the country remains divided by the Green Line. The self-declared 'Turkish Republic of Northern Cyprus' is not recognized by the British government. |
Czech Republic | Çek Cumhuryeti Also known in English as Czechia and Çekya in Turkish. |
(a data listing from elsewhere)
Crystal structures (calculated, ±5 kJ/mol per atom)

Y2CuAu
Space group Imm2 (No. 44), 8 atoms in the conventional cell
Cell: a = 3.711 Å, b = 8.026 Å, c = 6.152 Å
Y ×4 at 0.0000 0.7881 0.1701
Cu ×2 at 0.5000 0.0000 0.4077
Au ×2 at 0.0000 0.0000 0.7528
Volume 91.6 Å³ per formula unit, formation energy -131 kJ/mol

CuAuZn2
Space group Fm-3m (No. 225), 16 atoms in the conventional cell
Cell: a = 6.090 Å
Zn ×8 at 0.2500 0.2500 0.7500
Cu ×4 at 0.0000 0.0000 0.0000
Au ×4 at 0.5000 0.0000 0.0000
Volume 56.5 Å³ per formula unit, formation energy -81 kJ/mol
Denmark | Danimarka |
Dominica | Dominik Dominika |
Dominican Republic | Dominik Cumhuriyeti |
Ecuador | Ekvador |
El Salvador | El Salvador |
Estonia | Estonya |
Europe | Avrupa |
European Union | Avrupa Birliği |
Falkland Islands | Falkland Adaları |
Finland | Finlandiya |
France | Fransa |
French Guiana | Fransız Guyanası |
Georgia | Gürcistan |
Germany | Almanya |
Greece | Yunanistan |
Greenland | Grönland Grönland Adası |
Grenada | Grenada |
Guadeloupe | Guadelup Guadelupe, Guadölup |
Guatemala | Guatemala |
Guyana | Guyana |
Haiti | Haiti |
Honduras | Honduras |
Hungary | Macaristan |
Iceland | İzlanda |
Ireland | İrlanda |
Italy | İtalya |
Jamaica | Jamaika |
Kazakhstan | Kazakistan |
Kosovo | Kosava |
Kyrgyzstan | Kırgızistan |
Latvia | Letonya |
Liechtenstein | Lihtenştayn |
Lithuania | Litvanya |
Luxembourg | Lüksemburg |
Malta | Malta |
Martinique | Martinik |
Mexico | Meksika |
Moldova | Moldova |
Monaco | Monako |
Montenegro | Karadağ |
Netherlands | Hollanda |
Nicaragua | Nikaragua |
North America | Kuzey Amerika |
North Macedonia | Kuzey Makedonya Previously Macedonia, after a several decade dispute with Greece, in 2019 the country's name was formally changed to The Republic of North Macedonia. |
Norway | Norveç |
Panama | Panama |
Paraguay | Paraguay |
Peru | Peru |
Poland | Polonya |
Portugal | Portekiz |
Puerto Rico | Porto Riko Portoriko |
Republic | Cumhuriyet |
Romania | Romanya |
Russia | Rusya |
Saint Barthelemy | Saint Barthelemy Sp. Saint Barthélemy (accent withheld here due to ease of typing) |
Saint Kitts and Nevis | Saint Kitts ve Nevis |
Saint Martin | Saint Martin The Saint Martin Island is split in half, north and south. The northern halfö Saint Martin, held by France, and the southern half, Sint Marteen, by the Dutch (Netherlands). |
Saint Pierre and Miquelon | Saint Pierre ve Miquelon |
Saint Vincent and the Grenadines | Saint Vincent ve Grenadinler Saint Vincent ve Grenadine Adaları |
San Marino | San Marino |
Scotland | İskoçya |
Serbia | Sırbistan |
Sint Marteen | Sint Marteen The Saint Martin Island is split in half, north and south. The northern halfö Saint Martin, held by France, and the southern half, Sint Marteen, by the Dutch (Netherlands). |
Slovakia | Slovakya |
Slovenia | Slovenya |
South America | Güney Amerika |
Spain | İspanya |
St. Lucia | St. Luçiya Santa Luçiya |
Suriname | Surinami |
Sweden | İsveç |
Switzerland | İsviçre |
Tajikistan | Tacikistan |
The United States of America (USA) | Amerika Birleşik Devletleri (ABD) |
The United States Virgin Islands | Amerikan Virgin Adaları |
Trinidad and Tabago | Trinidad ve Tabago |
Trinidad and Tobago | Trinidad ve Tabago |
Turkmenistan | Türkmenistan |
Türkiye | Türkiye In 2022, Turkey requested their international name be recognized by their Turkish name, Türkiye. |
Ukraine | Ukrayna |
United Kingdom | Birleşik Krallık |
Uruguay | Uruguay |
Uzbekistan | Özbekistan |
Vatican City | Vatikan |
Venezula | Venezula |